Data:
+++
Heats of reaction (computed, isolated molecules, 298.15 K, ±0.4 to 0.8 kcal/mol)

reaction: type, heat of reaction (kcal/mol)
COc1ccc(C=NN)cc1 + chlorine (ClCl) → COc1ccc(C=NN)cc1Cl + hydrogen chloride (Cl): chlorination of the aromatic ring, -27.6
COc1ccc(C=NN)cc1 + methane (C) → C=NN + COc1ccc(C)cc1: exchange of groups with methane, 9.9
COc1ccc(C=NN)cc1 + hydrogen ([H][H]) → COc1ccc(CNN)cc1: hydrogenation of the C=N bond, -12.3
COc1ccc(C=NN)cc1 + chlorine (ClCl) → COc1ccc(C=NN)c(Cl)c1 + hydrogen chloride (Cl): chlorination of the aromatic ring, -29.0
CP(C)C=NN + hydrogen ([H][H]) → CP(C)CNN: hydrogenation of the C=N bond, -15.0
CP(C)C=NN + chlorine (ClCl) → CP(C=NN)CCl + hydrogen chloride (Cl): chlorination of a saturated carbon, -26.5
CS(=O)C=NN + chlorine (ClCl) → NN=CS(=O)CCl + hydrogen chloride (Cl): chlorination of a saturated carbon, -22.0
CS(=O)C=NN + hydrogen ([H][H]) → CS(=O)CNN: hydrogenation of the C=N bond, -18.9
Cc1ccc(C=NN)cc1 + methane (C) → C=NN + Cc1ccc(C)cc1: exchange of groups with methane, 9.5
Cc1ccc(C=NN)cc1 + chlorine (ClCl) → Cc1ccc(C=NN)cc1Cl + hydrogen chloride (Cl): chlorination of the aromatic ring, -30.3
Cc1ccc(C=NN)cc1 + chlorine (ClCl) → NN=Cc1ccc(CCl)cc1 + hydrogen chloride (Cl): chlorination of a saturated carbon, -27.3
Cc1ccc(C=NN)cc1 + nitric acid (O[N+](=O)[O-]) → Cc1ccc(C=NN)c([N+](=O)[O-])c1 + water (O): nitration of the aromatic ring with nitric acid, -27.6
N#CCC=NN + water (O) → NN=CCC(N)=O: addition of water to the C≡N bond, -19.5
N#CCC=NN + methane (C) → hydrogen cyanide (C#N) + CCC=NN: exchange of groups with methane, 8.2
N#CCC=NN + methane (C) → C=NN + CCC#N: exchange of groups with methane, 4.8
N#CCC=NN + chlorine (ClCl) → N#CC(Cl)C=NN + hydrogen chloride (Cl): chlorination of a saturated carbon, -23.0
NN=CB(O)O + hydrogen ([H][H]) → NNCB(O)O: hydrogenation of the C=N bond, -12.6
NN=CBr + hydrogen ([H][H]) → NNCBr: hydrogenation of the C=N bond, -18.4
NN=CBr + hydrogen chloride (Cl) → NN=CCl + hydrogen bromide (Br): exchange of bromine for chlorine, 1.5
NN=CC(=O)O + hydrogen ([H][H]) → NNCC(=O)O: hydrogenation of the C=N bond, -15.1
NN=CC(=O)O + methanol (CO) → COC(=O)C=NN + water (O): esterification with methanol, -5.0
NN=CC(=O)O + methylamine (CN) → CNC(=O)C=NN + water (O): condensation of the acid with methylamine, -6.9
NN=CC(=O)O + methane (C) → C=NN + acetic acid (CC(=O)O): exchange of groups with methane, 7.0
+++

Task:
Starting at the line with "hydrogen bromide", write out the rest of the lines before this.

Answer:
NN=CBr + hydrogen chloride (Cl) → NN=CCl + hydrogen bromide (Br): exchange of bromine for chlorine, 1.5
NN=CC(=O)O + hydrogen ([H][H]) → NNCC(=O)O: hydrogenation of the C=N bond, -15.1
NN=CC(=O)O + methanol (CO) → COC(=O)C=NN + water (O): esterification with methanol, -5.0
NN=CC(=O)O + methylamine (CN) → CNC(=O)C=NN + water (O): condensation of the acid with methylamine, -6.9
NN=CC(=O)O + methane (C) → C=NN + acetic acid (CC(=O)O): exchange of groups with methane, 7.0

Does this photo triggers ameri-mutts?

does this photo triggers ameri-mutts?

Attached: 1653586955415.jpg (1000x750, 473.46K)

Given the live expectancy of Russian generals, no. The guy is likely to be dead before I can click .

>be me
>be American
>be confused as fuck
I’ve never seen or heard of either of these men in my life

Based for the black general being a defender of whites while the Ruzzki is a pro-nigger killer of white people

Attached: 1653211243967.jpg (457x512, 33.45K)

You said nothing with this, nigger, except that your tinfoil hat fell off your head.

Attached: 1653291639708.jpg (916x1038, 124.2K)

Ah, yes, of course. A vatnigger with nothing but scripted shit hardwired in their hollow brain and no common sense left.

how does it feel to lose the war vatnigger?

Attached: 1653529974483.gif (550x370, 955.14K)


Attached: IvansLiesFixed.png (996x747, 1.11M)

Cope that nobody in Europe loves you and you have to resort to 19th century mentality, vatnigger

>the actual map

Attached: 28-may-2022.png (300x202, 71.99K)

What is a vatnigger?

Have a family of them

Attached: 1653752999357.jpg (1024x730, 178.22K)

looks like a european version of an american family

Attached: american family.jpg (1024x788, 474.66K)

we don't open .png's here glownigger

Attached: 1653299386970.gif (220x313, 833.51K)

Russia is not Europe. And with hope Ukraine will make sure Europe won´t end a vatnigger dump like Russia

America is so fucked anymore I don't think anything would trigger us or should, cause it's all completely fucked. The clowniest of countries.



i wish i was one. getting paid for making useless post on a autistic board and getting paid for it would be a dream comming true

Not everyone is a glownigger

Attached: gigachad behavior.jpg (844x1022, 117.18K)

Until the 24th february when Russia became the top clown of the world

theyre both pretty fucking gay and if i a civilian wouldnt want to be in a room with them to live with then these people could only help make a country full of cowards. im skirting around the point youre trying to make
america has some of the best military in the world though besides china
maybe if you werent such a short-sighted fucking faggot retard you would do the same comparison with china (if people even KNOW whos in charge of what in china) because they are the real threat with a good army and not russia, which (the guy on the right) is white too anyway, so... yaeh

Attached: random_3-2.png (858x384, 148.46K)

wasn't this the clown of the world?

Attached: 1653327185160.gif (480x368, 1.69M)